Review: Russian thriller 'Sputnik' a gory, decent, creature feature of the week

Courtesy of IFC MIDNIGHT
You’ve seen it all before. And as far as creature features, body snatchers, and parasitic insects latching onto human hosts go, Ridley Scott’s “Alien” is still the gold standard in this genre. But that hasn’t stopped countless imitators over the years from trying to unseat the 1979 classic: 2020 alone has given us three: the criminally underrated Kristen Stewart led “Underwater; ” the stuck at sea quarantine thriller “Sea Fever’” and the Shudder original “Beach House.” Each entertaining on their own silly merits, I have a soft spot for the creature feature genre, and usually find myself engulfed in the gory splendor of a weird looking beast crawling out of the stomach of some buffoon who shouldn’t have explored that dark alley.
In the new Russian thriller “Sputnik,” the usual mechanics are employed: there’s a central creature or parasite - in this case extra terrestrial - who latches itself onto an unsuspecting host in an attempt to become connected. The film does put a fresh and inventive spin on the oft recycled plot devices of “Alien,” giving “Sputnik” a gripping edge over some of its competitors. At its core, the film is a character study of the mind and body, with more than enough gory mutilations and dismemberment's to make any horror nut blush, and gives debuting Russian director Egor Abramenko a solid resume to build upon.
Though a majority of “Sputnik” takes place on earth’s soil, the opening prologue takes shape in orbit, during an ill-fated mission that sends a surviving astronaut, Konstantin Veshnyakov (Pyotr Fyodorov) back home. The year is 1983, and we’re at the height of the Soviet Union regime and their working overtime to give citizens a false sense of hope and security. They want to push agendas and narratives around heroes succeeding in battle and tout space expeditions yielding exceptional results. Though, Veshnyakov and his voyage don’t necessarily represent the latter.
The young cosmonaut doesn’t remember much about what killed his crew or how he ended up back on earth, but he’s come back with a slimy “companion” that’s living inside his torso, just below the stomach. At night, when the creature decides to exit the host like vomit, it leaves Veshnyakov unharmed, and, oddly enough, unaware of what’s happening. For all he knows, there’s a lump in his throat related to a cold.
Enter controversial scientist Tatyana Kilmova (Oksana Akinshina) who's on the chopping block for performing risky, life saving methods on her patients. Facing the truth that she could lose her medical license, she accepts an offer from a shady, high ranking, military official named Semiradov (Fedor Bondarchuk) who's leading the charge in helping separate Veshnyakov from his new found buddy. Tatyana’s task is simple: help find a way to detach the creature from its human cocoon, and her medical credentials stay intact. But like most of these flicks, it doesn’t take long for the good-hearted scientist to see the evil and villainous motives behind the organization that hired her.
=====
Crystal structure (computed, from a machine-learned potential, ±0.03 eV/atom)

### Na2TeO5
Space group Cmcm (No. 63), 32 atoms in the conventional cell
Cell: a = 6.576 Å, b = 13.230 Å, c = 7.054 Å
Na ×4 at 0.0000 0.5000 0.0000; neighbours 6 O at 2.09–3.02 Å
Na ×4 at 0.5000 0.7161 0.2500; neighbours 8 O at 2.37–2.75 Å
Te ×4 at 0.0000 0.7225 0.2500; neighbours 5 O at 1.82–2.12 Å
O ×4 at 0.5000 0.9149 0.7500; neighbours 1 Te at 1.82 Å, 2 Na at 2.09 Å
O ×16 at 0.7767 0.6986 0.4627; neighbours 1 O at 1.50 Å, 1 Te at 2.12 Å, 3 Na at 2.37–3.02 Å
Volume 153.4 Å³ per formula unit, formation energy -0.986 eV/atom

-----

Relaxed crystal structures (calculated, ±5 kJ/mol per atom)

### Ce3Pd20Si6
Space group P-1 (No. 2), 29 atoms in the conventional cell
Cell: a = 5.528 Å, b = 8.024 Å, c = 10.900 Å, α = 99.08 °, β = 95.47 °, γ = 99.73 °
Ce ×2 at 0.6920 0.6775 0.2587; neighbours 15 Pd at 2.86–4.13 Å, 4 Si at 3.31–3.64 Å, 1 Ce at 4.39 Å
Ce ×1 at 0.0000 0.0000 0.0000; neighbours 14 Pd at 2.95–3.46 Å, 4 Si at 3.24–3.74 Å, 2 Ce at 4.39 Å
Si ×2 at 0.1549 0.4047 0.2387; neighbours 8 Pd at 2.29–2.66 Å, 3 Ce at 3.34–3.74 Å
Si ×2 at 0.7596 0.0788 0.7371; neighbours 6 Pd at 2.33–2.56 Å, 3 Ce at 3.24–3.42 Å
Si ×2 at 0.3925 0.8394 0.6002; neighbours 7 Pd at 2.32–2.43 Å
Pd ×2 at 0.6940 0.6169 0.9723; neighbours 1 Si at 2.51 Å, 8 Pd at 2.67–3.01 Å, 3 Ce at 3.08–3.44 Å
Pd ×2 at 0.6657 0.6364 0.5643; neighbours 2 Si at 2.37–2.41 Å, 9 Pd at 2.70–3.00 Å, 2 Ce at 3.41–3.82 Å
Pd ×2 at 0.0691 0.9010 0.7242; neighbours 3 Si at 2.41–2.66 Å, 8 Pd at 2.81–3.12 Å, 2 Ce at 3.06–3.39 Å
Pd ×2 at 0.7937 0.3403 0.1040; neighbours 1 Si at 2.29 Å, 9 Pd at 2.64–3.03 Å, 2 Ce at 3.12–3.22 Å
Pd ×2 at 0.7526 0.9687 0.5133; neighbours 3 Si at 2.32–2.45 Å, 7 Pd at 2.75–3.26 Å, 2 Ce at 3.28–4.13 Å
Pd ×2 at 0.2554 0.6925 0.3861; neighbours 3 Si at 2.43–2.54 Å, 7 Pd at 2.75–3.26 Å, 2 Ce at 2.91–3.26 Å
Pd ×2 at 0.1275 0.6539 0.1316; neighbours 2 Si at 2.33–2.49 Å, 6 Pd at 2.65–2.81 Å, 3 Ce at 2.91–3.46 Å
Pd ×2 at 0.4161 0.1928 0.2039; neighbours 3 Si at 2.36–2.44 Å, 8 Pd at 2.64–3.24 Å, 2 Ce at 3.06–3.86 Å
Pd ×2 at 0.1471 0.5768 0.6138; neighbours 2 Si at 2.34–2.43 Å, 9 Pd at 2.77–3.10 Å, 1 Ce at 2.86 Å
Pd ×2 at 0.4776 0.1065 0.9092; neighbours 1 Si at 2.56 Å, 7 Pd at 2.70–3.24 Å, 3 Ce at 2.91–3.26 Å
Volume 466.8 Å³ per formula unit, formation energy -1985 kJ/mol

### Rb8HfMo6O24
Space group C2/m (No. 12), 78 atoms in the conventional cell
Cell: a = 9.863 Å, b = 18.718 Å, c = 7.897 Å, β = 107.44 °
Rb ×4 at 0.0000 0.6616 0.5000; neighbours 10 O at 2.87–3.34 Å
Rb ×8 at 0.1901 0.6738 0.1051; neighbours 10 O at 2.77–3.63 Å
Rb ×4 at 0.7067 0.5000 0.6554; neighbours 8 O at 2.73–3.17 Å
Hf ×2 at 0.5000 0.5000 0.0000; neighbours 6 O at 2.07–2.09 Å
Mo ×4 at 0.3914 0.0000 0.2097; neighbours 4 O at 1.74–1.85 Å
Mo ×8 at 0.1003 0.8427 0.2948; neighbours 4 O at 1.73–1.84 Å
O ×8 at 0.4907 0.7322 0.2315; neighbours 1 Mo at 1.75 Å, 4 Rb at 2.89–3.24 Å
O ×8 at 0.2418 0.8287 0.2108; neighbours 1 Mo at 1.73 Å, 3 Rb at 2.77–3.02 Å
O ×8 at 0.1686 0.8515 0.5260; neighbours 1 Mo at 1.75 Å, 3 Rb at 2.87–3.34 Å
O ×8 at 0.0062 0.9242 0.1939; neighbours 1 Mo at 1.84 Å, 1 Hf at 2.07 Å, 2 Rb at 3.06–3.50 Å
O ×8 at 0.4929 0.9248 0.1955; neighbours 1 Mo at 1.75 Å, 4 Rb at 2.88–3.17 Å
O ×4 at 0.8519 0.5000 0.4097; neighbours 1 Mo at 1.74 Å, 3 Rb at 2.73–3.34 Å
O ×4 at 0.7188 0.5000 0.0338; neighbours 1 Mo at 1.85 Å, 1 Hf at 2.09 Å, 3 Rb at 2.96–3.63 Å
Volume 695.4 Å³ per formula unit, formation energy -8748 kJ/mol
=====
The text goes on here.
Screenwriters Oleg Malovichiko and Andrei Zolotarev don’t create anything wholly original, but the design, look, and feel of the creature is something to admire. For starters, the logistics of how the “companion” operates is fascinating: like when it goes to leave, it releases a toxin that knocks out the host so they have no idea what’s happening, and the way it feeds off our brain waves definitely gives “Sputnik” a unique creation. In that regard, the film differentiates itself from the likes of Daniel Espinosa’s immensely satisfying “Life.”
There are instances when the filmmakers attempt to divulge too much backstory and secret allogies about governmental control, underestimating just how invested they believe audiences will be when the creature isn’t ripping people's heads off. Still, Akinshina would make a good sidekick for Ripley any day of the week, and thanks to some daft and sly camerawork by Maxim Zhukov, “Sputnik” feels like a tightly wound and claustrophobic thriller whereas other, similar flicks, run out of gas after the opening title card.
Grade: B
SPUTNIK is now available to rent from various digital retailers. Check your preferred platform.